Create a Thriving, Profitable Online Community for Your Course, Membership, or Coaching Program

(without the stress and overwhelm)


Get Your Time Back and Equip Your Community Leader With Proven Frameworks, Proactive Strategies and Streamlined Systems That Increase Your Reach, Retention, and Revenue

Are you tired of spending all day every day in your community?

Are you feeling the tension between managing your community and marketing your business?

Do you have a community manager that is constantly looking to you for guidance?

Do you feel like your team is reacting to your community insteading of leading it?


It’s not your fault that you haven’t taken the time to think strategically about your online community. 

It’s not your fault that your community manager isn’t taking initiative and proactively working to create a thriving community. 

You’ve been focused on growing the business and getting people into your programs. 

Things were fine when the community was smaller, but as it begins to scale, more people is only amplifying the problems in your community. 

You’re feeling overwhelmed, not excited whenever you get another notification.

Maybe you’ve even hired people to try and provide relief, but it’s only added to the stress as they’re constantly looking to you for guidance. 

If you’re still doing this all yourself, you’re probably feeling the tension of trying to maintain the community while bringing more and more people into the program. 

It’s not your fault that the community you very much wanted to create is now dragging you and your team down.

There’s never been training on how to not just manage, but cultivate a thriving community for your online course, membership, or group program. 

Until now… 


My name is Shana and I know the challenges you face when trying to grow and manage your online community.  


Because for the last 10+ years I’ve been helping national brands and the world’s leading online entrepreneurs create and cultivate thriving online communities. (Plus I’ve started and led many online and in-person communities of my own). 

Everything from trying to navigate the day-to-day of community management and handling the inevitable conflict that arises to developing proven strategies that activate community members and keep them engaged for longer.

And don’t get me started on the struggle to manage a growing community of thousands while trying to invest time in audience and list building… or a launch… it’s a LOT.  It’s no wonder that even the most skilled entrepreneurs and online business owners are feeling an immense sense of overwhelm.

That’s why…

I’m Sharing Everything You Need To Manage a Thriving Online Community Based on My Decade of Experience

(whether you’re the business owner or community manager)

it all starts with community

I’ve been researching and speaking about online communities since 2008. My background in marketing and passion for community led me to not only lead my own communities online, but to share my strategies with thousands of business owners.

I’ve worked hand-in-hand with the 7 & 8 figure online entrepreneurs you know and love – taking their communities from surviving to thriving while empowering their teams to think proactively and leverage proven systems. 

My decade of research and boots on the ground experience led to the development of my Community Cultivated™ Framework. 

In the past, I’ve taught this framework and training during a 2-day in-person workshop. Some of the top names in the online course, membership, and coaching space have invested $10000+ to send their teams to this workshop. 

My clients invest tens of thousands more for me to work with them one-on-one to implement what I’m going to be sharing with you in this program. 

I’ve curated my best and highest impact community strategies, systems, frameworks, and tactics into this program.




Kara Loewentheil
The Clutch

There's always ten million good new ideas you and your team want to execute and five million things going wrong all at once, and three million things you've forgotten about but shouldn't have.

  • Well, Shana is the octopus tamer. She will bring order to your team, clarity to your vision, and efficiency to your processes. Shana knows how to create and maintain community and how to teach your staff not just what to do, but how to THINK about their roles. As a mindset coach, that's always what matters to me most, because that's what enables the staff she trains and works with to succeed long after her engagement is over.


Corrine Crabtree
No BS Women

Next comes simulation data. The text continues afterwards.
+++
Tautomeric equilibria (calculated, gas phase, 298.15 K, from a machine-learned potential, ±0.02 eV):

tautomer A,tautomer B,ΔH (A to B) (eV),ΔG (A to B) (eV),B at equilibrium (%)
CC(=O)Nc1csc(=S)[nH]1,CC(=O)Nc1csc(S)n1,-0.023,-0.048,87
C=C(O)Nc1csc(S)n1,CC(=O)Nc1csc(S)n1,-1.103,-1.124,>99
CC(O)=Nc1csc(S)n1,CC(=O)Nc1csc(S)n1,-0.323,-0.355,>99
C=C(O)Nc1csc(=S)[nH]1,CC(=O)Nc1csc(S)n1,-1.152,-1.196,>99
NCC(=CO)C[SiH3],NCC(C=O)C[SiH3],-0.197,-0.177,>99
OC1=CCC(Br)N1,O=C1CCC(Br)N1,-1.097,-1.094,>99
OC1=NC(Br)CC1,O=C1CCC(Br)N1,-0.541,-0.547,>99
+++

Shana has been working with my Community Manager and members of my community team for the past few months.

  • She's taught them how to think like a member and how to frame resources and messaging in a way that has not only made our community culture stronger, it's increased our retention rate significantly. Through her Community Cultivated beta program, she's taught my team the science behind community engagement, how to measure community success, and how to take both to create a member experience that is top notch. Her knowledge and wisdom have been invaluable and I would recommend her and her program to anyone who wants to take a deep dive into understanding their community and growing it in a healthy productive way.


Becky A. Davis
Bosspreneur AcceleratHER Academy

I now have a community manager, I learned how to prepare and train her, and we created our community language.

  • I up-leveled my community after going through Shana’s program. I now have a community manager, I learned how to prepare and train her, and we created our community language. These are just some of the things we learned from Community Cultivated. Since working with Shana, our retention has increased and our community engagement and interaction have doubled.

My belief is this…

When I help YOU create a thriving community (without the stress and burnout that’s so common to online business owners), you’ll be able to help more people make more progress. Together we’ll be creating connection and belonging in a world where loneliness is a pandemic. 

That’s the kind of impact you started this business for, right?


But…If You Burn Out, Check Out or Can’t Grow Your Program, Then All The Time and Money You’ve Invested Goes to Waste

The long term health and sustainability of your business is 100% dependent on your ability to help your members make more progress and stay longer.  

Creating a thriving community that has a culture of progress is essential to retention and ascension for our online programs. 

But how do you create a thriving community?

And more importantly, how do we equip and empower a team to bring that vision to life?

That’s where my Community Cultivated™ Framework and this program come in. 

This program will help you maximize your profit and multiply your impact through the power of community.


Creating a thriving community boils down to 4 key elements.

When done right with the right strategy and the right plan, people stay longer, are more engaged, and make way more progress…. all of which means a more profitable, stable online program.

What’s the value of keeping 20, 50, 100 new members this year?

What’s the value in cutting your refunds in half?

What’s the value in 10 or 20 more raving fans?

What does that mean to you and your business?

But nothing is more valuable than the peace of mind you get when you’re so confident in your community team that you can truly unplug and take time away to do what you love with the people you love the most. 

  • You understand the value of community and how it integrates into every aspect of the business. You know you can uplevel it to increase your reach and retention, but you don’t know how.

  • You have someone helping you in the community, but you feel inadequate when it comes to guiding them. They’re always coming to you when things go wrong.

  • You know you want to equip them to do their job effectively and efficiently. You want them to not just manage the community, but lead the community initiatives for your team.


Whether you want to uplevel your community strategies or equip your community manager, this program is for you!

This program will not only teach you how to create a thriving community, it will equip you with proven systems and frameworks that save you time.

You’ll get access to…

  • Bite-sized trainings that teach you the high-level strategies and day-to-day tactics that you can leverage to make managing a thriving community a breeze.

  • But it’s also a collection of community resources, real-life examples, and proven frameworks that simplify the implementation process.  Just imagine the time you will save.

  • ​This is an essential training resource for novice and seasoned community creators and managers alike. You’ll get access to timeless and proven strategies that apply no matter what platform you use for your community.

  • These aren’t the latest trends and tactics. You’ll be creating community systems and strategies that will outlast the ebbs and flows of your industry. 

  • You and your team will be empowered to make better decisions when issues arise in the community & grow your expertise so you feel confident in how you support your members.

  • And most importantly, it’s going to help you fall in love with your community again so you can serve more people - all while making things easier and far less stressful.

Keeping Your Existing Customers Is Far More Profitable Than Gaining New Ones!

If we just talk numbers, joining this program will become one of the best investments you can make in your business.


Because if all you do is get 1 idea to bring in or save a few new customers a year… it pays for itself.

Do you think that what you’re going to learn will help you gain or keep enough new customers to pay for itself and more?

Of course it is! And so much more… 

That’s not accounting for the time saved using our proven systems.

That doesn’t include the confidence you’ll gain in knowing how to leverage your community to help your members make more progress.

Or the stress that will be eliminated as your team begins to take ownership and leadership within your community.

The world is already chaotic enough. Your community should be a place that not only breathes life into your members, but to you too. 

That’s why now more than ever, it has become increasingly important to know how to create a safe community space and cultivate a strong culture.


So how do you know if you’re ready for this program?


This program is not for everyone.

I want you to be confident in your investment so let’s talk about who it’s for and who should hold off for now. 


Who this is for.

  • • Understand the value of community and how it impacts every aspect of their business - reach, retention, and revenue - and are ready to invest in strategically cultivating a thriving community.

    • Are overwhelmed and feel like they’re drowning in their community and want to fall back in love with their community.

    • Have scaled fast and pieced it all together, but know they need more support in their community efforts but don’t know where to begin.

    • Have a community team member that you want to see increase their effectiveness in their role so you're maximizing your investment in them.

    • Have a community team member that you want to see elevate their strategic thinking and leadership so that they lead the charge for community initiatives in the company.


Who this is not for.

  • • Are just getting started. If you’re still struggling to grow your list or your audience or haven’t quite cracked the conversion code for your business yet, your focus needs to be elsewhere. I’ll be here when you’re ready.

    • Are looking for basic training on how to manage the tech of a Facebook group. Facebook has its own free training for that. Although you may use Facebook for your platform, it’s not your community. It’s just the platform where your community gathers.

    • Have too much on your plate already and don’t have a team member to put through this program. If you’re looking for a quick fix or liferaft to save you from drowning in your community, this isn’t it. Our community manager agency would be a better fit for you until you can invest time in this training for yourself or a team member.


But if you have a growing community and you’re ready to go from…

Reactive to proactive community management, managing your members to activating them, focusing on
engagement to strategically driving retention, overwhelm to calmly and confidently leading your community.
This is for you!



So if you’re an online business owner and you want a thriving community and empowered community team without the stress and overwhelm, it’s time to join us in the Cultivate program.

Beyond the strategies and tactics, you’ll get access to our swipe files and templates to make implementing what you learn even easier. I’ll also share the behind-the-scenes of the systems and processes used to make these strategies come to life.

You’ll be equipped to create a culture of progress within your community that leads to more results, better stories, and community members that won’t stop talking about how amazing your program is. 

Your community leaders will be equipped and empowered to move from group cheerleader to community cultivator.